Count the lines further down that hold "energy"?

Relaxed crystal structures (calculated, ±0.7 kcal/mol per atom)

Ni3OF5
Space group C2/m (No. 12), 36 atoms in the conventional cell
Cell: a = 8.973 Å, b = 6.397 Å, c = 7.258 Å, β = 112.40 °
Ni ×4; neighbours 2 O at 1.91 Å, 4 F at 2.01 Å
Ni ×4; neighbours 6 F at 1.96–2.00 Å
Ni ×2; neighbours 6 F at 1.99 Å
Ni ×2; neighbours 2 O at 1.92 Å, 4 F at 1.99 Å
O ×4; neighbours 3 Ni at 1.91 Å
F ×8; neighbours 3 Ni at 1.96–2.02 Å
F ×4; neighbours 3 Ni at 1.99–2.01 Å
F ×4; neighbours 3 Ni at 2.00 Å
F ×4; neighbours 3 Ni at 1.99 Å
Volume 96.3 Å³ per formula unit, formation energy -403 kcal/mol

---

Ni3OF5
Space group P2/m (No. 10), 18 atoms in the conventional cell
Cell: a = 4.611 Å, b = 3.040 Å, c = 13.849 Å, β = 91.25 °
Ni ×1; neighbours 6 F at 1.98–2.00 Å
Ni ×2; neighbours 1 O at 1.87 Å, 5 F at 2.00 Å
Ni ×2; neighbours 2 O at 1.92 Å, 4 F at 2.00–2.04 Å
Ni ×1; neighbours 6 F at 1.99 Å
O ×2; neighbours 3 Ni at 1.87–1.92 Å
F ×2; neighbours 3 Ni at 2.00 Å
F ×2; neighbours 3 Ni at 1.99 Å
F ×2; neighbours 3 Ni at 2.00 Å
F ×2; neighbours 3 Ni at 1.98–2.04 Å
F ×2; neighbours 3 Ni at 1.99 Å
Volume 97.0 Å³ per formula unit, formation energy -403 kcal/mol

---

Ni6OF11
Space group P1 (No. 1), 18 atoms in the conventional cell
Cell: a = 4.625 Å, b = 5.545 Å, c = 7.667 Å, α = 86.38 °, β = 89.63 °, γ = 89.51 °
Ni ×1; neighbours 1 O at 1.90 Å, 5 F at 2.00–2.03 Å
Ni ×1; neighbours 6 F at 1.98–2.00 Å
Ni ×1; neighbours 6 F at 1.97–2.01 Å
Ni ×1; neighbours 6 F at 1.99–2.01 Å
Ni ×1; neighbours 1 O at 1.92 Å, 5 F at 1.99–2.03 Å
Ni ×1; neighbours 1 O at 1.93 Å, 5 F at 1.99–2.04 Å
O ×1; neighbours 3 Ni at 1.90–1.93 Å
F ×1; neighbours 3 Ni at 1.97–2.00 Å
F ×1; neighbours 3 Ni at 1.99 Å
F ×1; neighbours 3 Ni at 2.00 Å
F ×1; neighbours 3 Ni at 1.99 Å
F ×1; neighbours 3 Ni at 2.00 Å
F ×1; neighbours 3 Ni at 1.99 Å
F ×1; neighbours 3 Ni at 2.00 Å
F ×1; neighbours 3 Ni at 2.00 Å
F ×1; neighbours 3 Ni at 1.97–2.01 Å
F ×1; neighbours 3 Ni at 1.98–2.03 Å
F ×1; neighbours 3 Ni at 2.01–2.04 Å
Volume 196.2 Å³ per formula unit, formation energy -876 kcal/mol

---

NiOF
Space group P4/mmm (No. 123), 3 atoms in the conventional cell
Cell: a = 2.763 Å, c = 3.752 Å
Ni ×1; neighbours 2 F at 1.88 Å, 4 O at 1.95 Å
O ×1; neighbours 4 Ni at 1.95 Å
F ×1; neighbours 2 Ni at 1.88 Å
Volume 28.6 Å³ per formula unit, formation energy -78 kcal/mol
Same arrangement of atoms: LiPdH

4